This Easter has come and gone in a whirlwind. Today is the first time I’ve managed to catch my breath.
It began on Good Friday with hubs celebrating his 55th birthday. We spent a VERY pleasant evening visiting several splendid watering holes…..
And indulging in some even more splendid real ales…… marvelous they were!
Saturday was spent cleaning the boat with a bit of a headache, and showing people around it…..sob…..
Easter Sunday was absolutely heartbreaking. A social worker friend contacted me saying that an elderly lady had been admitted into hospital with mental health problems, which meant that her two cats were now alone in the house without food and water. I contacted the rescue who agreed to take them in, and after a frustrating few hours, we finally managed to obtain a key and get into the house.
What we saw was shocking and extremely sad. The house was a shambolic, chaotic mess, and it was clear to see how the living environment had deteriorated over time along with the poor woman’s mental health. I don’t know the lady, but her personality and life were all around me. There were beautiful musical instruments, old books and an obviously prized collection of plants and old clocks mixed up with tons of garbage, rotten food, filthy litter trays and dirty clothing. I’m glad that she is finally out of the house and getting treatment, but her suffering was clear to see.
We spotted the cats cowering under a filthy bed. And of course they instantly fled. It took ages to catch them as there was so much stuff for them to hide in, and they had the run of the house. Eventually they were caught and taken to the rescue. The poor things are still shell shocked but I know they will come around eventually as we’ve had cats from similar situations. We know nothing at all about them, not their names, ages, or whether they are vacinated or neutered….
So that was my Easter Sunday. Easter Monday dawned freezing cold and overcast. A truly dismal day, and I was face painting for the rescue’s annual Bunny Bonanza….
The staff and volunteers turned out in force but we were all dreading a poor turnout.
But to our amazement the crowds really rallied around and turned up in their thousands. Absolutely amazing on such a rotten day.
The minute I got my face paints out a queue formed and remained throughout the day. And even more astonishing, people with tiny children waited in line for well over an hour without a single word of complaint…and it truly was freezing!!!
One little boy asked me to paint his face as an eyeball…..I wish I had taken a picture…..
The kids were so pleased with their funny little faces, and the smiles said it all!!! It wasn’t my best work but my fingers were frozen and I was rushing.
Overall, I made £90 and the event raised two thousand. A rather wonderful outcome. And here’s the thing. The cats I brought in will cost about five hundred pounds in vets fees as they have eye problems and need vacinating, neutering, micro chipping etc, but that’s what the shelter is all about. So all’s well that ends well eh?
Well done with the fund raising! I’m sure the pusscats will be fine, as you say, given time. Still upsetting though! x
Thanks Susz. The two cats are beginning to improve, the male is still extremely timid, but the female is really coming out of her shell.xxxxx
Hope you’re having a little rest after your busy Easter weekend! Good that you were able to celebrate your husband’s birthday and assist in the
sad situation with the lady and her pet cats as well as bring happiness to the children. They all look lovely. (I thought I had subscribed to your blog by email, but your recent posts haven’t come through so I will continue to look for new posts via my bookmarked list).
Thanks Linda…..I’ve had a lovely restful few days…..and I’ve heard that the cats are settling now.
How odd re the subscription…..did you activate it? xxxxx
How sad that the health of the lady got to that stage. It’s wonderful that you took her cats in though, I hope they, and the lady concerned have a happier life from now on.
Oh, that face painting reminds me of the times I took my children to school fairs when they were younger. They never seem to mind standing in line for a butterfly or spiderman do they
You did a great job!
Thanks Paula, it is awful to think of anyone living in such awful conditions.
The kids do love having their little faces done, I’m always surprised how still they sit as well as patient they are in a long queue.xxxxx
It’s all a matter of perspective, you know. 55 sounds to me like young and vibrant. A happy birthday for your husband. May he have a beautiful year. How nice that you brought happiness to the children as well as freedom to the cats. I’ve never understood why national health doesn’t cover cats as well, but we’ve got the same problem in our country too.
Lol….Hubs worries about his age….I’m a little younger but do wonder where the years have gone! Thanks Shimon.
People who are infirm and vulnerable are in trouble in Britain re their pets. The RSPCA does less and less and all the responsibility falls on small no kill shelters who have limited space and finite funding. The recession has tripled the problem. I’m with you, it’s a crazy situation.xxxxx
Good fund raiser.
‘scuse me, but the pic had rabbits in it, did it not, and I was seeking an image or two of the two cats.
I have been in houses that were homes that had tumbled around the person living in them. It is sad, but, hopefully, with the right support the remainder of life will be kinder.
Lol….well spotted! When I caught the cats they were cowering in a cat carrier with a towel over them. Then when I took them to the rescue they had to saty in their carriers until they could be wormed, de-fleaded and examined, so I didn’t take any pics as they would have looked depressing. I’ll get some of them in a few weeks though. They are improving a little now. Yes, here’s to a kinder life.xxxxx
How sad that the woman had to live in such circumstances. I’m glad to hear that she and her cats are now being cared for. The children’s happy little faces made me smile. An excellent result all round.
Thanks Dessie, yes it’s awful to think how long the woman had lived like that and God knows it must have been hellish, for her and her cats. The children made my day, cold or not!xxxxx
You know, I’d forgotten what an amazing artist you are with children’s faces. These are fantastic! I can’t believe you were out in the cold making art. And well done to those uncomplaining children
Congrats on all the funds raised. Perfect timing, eh?
Why thanks you!!!! I didn’t think I was doing a very good job as the endless queue meant that I was trying to go faster and faster so the faces were a little sloppy, but the kids seemed happy enough!
I must say I was impressed with the lack of moaning, especially in such young kids, I think they liked watching the other kids getting their faces done.Yes….PERFECT timing!xxxxx
I am sorry to read about the poor woman with the mental health issues and am so glad that you were able to take her cats in. I am sure that she would be grateful.
All the painted faces are so adorable. It balances out your post so perfectly to see so many smiles and happy faces.
Thanks Jennifer, life is a strange mixture of happy and sad isn’t it. I’m glad that the Lady and her cats will be looked after now.The kids were little angels.xxxxx
I’m so sorry your sweet heart ached when you faced the challenge of rescuing the cats in the midst of all the unraveling…as you say, the poor woman’s suffering was evident and you entered it…but think what love you brought to its center! Peace to her heart and to her cats.
I loved the face-painting; just brilliant, and the children’s sweet smiles absolutely confirm the joy you offered them, too.
We celebrated my husband’s 54th last night: Mexican restaurant, where he was serenaded, given a HUGE sombrero to wear during the singing, and a celebratory shot of tequila…
On to spring and the joyful blooms your goodness is always calling forth, Snow Bird!
Ahhhh, thanks Kitty. Yes, the Lady and her cats are now receiving the care they need which is good. I wish her and them well.
Kids do love to have their faces done, and when they light up I beam too, so win win eh….
Well, all the very best to your hubs, that sounds a fantastic night out…..I do hope you post piccies!!! I’d love to see that hat! I bet he squirmed while being serenaded… xxxxx
I used to love having my face painted as a child, but never did I get any designs as cool as these. You’re really good!
Very sad story about the lady, but I suppose it’s good news that she’s getting help. I’m glad you were able to find a rescue for her cats. I’m sure they’ll come around with some patience and kindness. It’s always sad at the shelter when we get animal abuse cases or hoarding cases, but I’ve never gone into someone’s home. There’s a story with the people as well as the animals.
Happy belated birthday to your hubby! I hope this weekend is calmer than the last!
Why thank you Angela. Y’know I never once had my face painted as a child, but then I was running loose in the mountains!!!
Yes, it’s great that the lady is getting help and her home will be sorted for her to return to if she recovers.
Hoarding cases are appalling, we often take huge numbers of cats, rabbits and birds from hoarders only to find they’ve started up again. It’s an illness, they can’t stop but the animals suffer terribly.
Yes….the people have stories too….which shelter do you work at, and what animals do you work with?xxxxx
What a busy Easter you’ve had, and eventful too by the sound of things. Happy belated birthday to your hubby. What a sad tale about the lady with the cats, you’ve put it all so poignantly about her life being all around you, it’s so sad how health can deteriorate to such an extent. Thank goodness her cats are now getting cared for, I hope she’s getting all the care she needs too. What a marvelous sum raised at the Bunny Bonanza, those happy, smiling faces tell of the fantastic time they all had. Brilliant face painting.
Thanks Jo. Hubs and I are always astonished to find ourselves so old! Where do the years go????
Yes, it was upsetting to be in the middle of someones life, uninvited. The lady clearly had an active mind and lots of interests. I hope she recovers. It would be wonderful if she gets well enough to have her cats back…..
Everyone was thrilled with the turnout. So many people come along just to support the rescue, and every single one makes such a difference. We were very grateful.xxxxx
It may have been strange but it also looked to be a busy one!
It’s sad when someone elderly can no longer manage to look after themselves or their pets. It’s also sad how society in general tends to ignore, or treat, them as well.
Well done on the face painting which looks to have been much appreciated, and on raising such a good sum. xx
It is sad how so many elderly people end up in trouble, I remember when I was a social worker, I was on a course and the lecturer produced a diary belonging to an elderly lady. Every entry for months and months read…..nobody called today. I always try to keep an eye out for my elderly neighbours, these days there seems to be little community spirit. If everyone looked out for their neighbours a lot of suffering could be alleviated.
Unrelated to the piece above, a data listing:
/*
Bonds broken and formed, computed (isolated molecules, 298.15 K, bond dissociation enthalpies in kcal/mol, machine-learned potential, ±0.5 kcal/mol)

COC(=O)C1CC1OC + ClCl -> COC(=O)C1C(Cl)C1OC + Cl
Broken: C-H in COC(=O)C1CC1OC 111.1, Cl-Cl in ClCl 57.8
Formed: C-Cl in COC(=O)C1C(Cl)C1OC 91.0, H-Cl in Cl 103.0
ΔH = 168.9 - 194.0 = -25.1 kcal/mol

COC(=O)C1CC1S + C -> COC + O=CC1CC1S
Broken: O-C in COC(=O)C1CC1S 100.8, C-H in C 104.7
Formed: O-C in COC 83.5, C-H in O=CC1CC1S 89.8
ΔH = 205.5 - 173.3 = 32.2 kcal/mol

COC1CC1C(C)=O + C -> COC + CC(=O)C1CC1
Broken: O-C in COC1CC1C(C)=O 95.3, C-H in C 104.7
Formed: O-C in COC 83.5, C-H in CC(=O)C1CC1 109.4
ΔH = 200.0 - 192.9 = 7.1 kcal/mol

COC1CC1CN + O -> COO + NCC1CC1
Broken: O-C in COC1CC1CN 94.4, O-H in O 118.6
Formed: O-O in COO 44.1, C-H in NCC1CC1 108.8
ΔH = 213.0 - 152.9 = 60.1 kcal/mol

COC1CC1OC(C)=O + [H][H] -> CO + CC(=O)OC1CC1
Broken: O-C in COC1CC1OC(C)=O 94.8, H-H in [H][H] 104.1
Formed: O-H in CO 104.7, C-H in CC(=O)OC1CC1 108.9
ΔH = 198.9 - 213.6 = -14.7 kcal/mol

-----

Geometry of C[C@@H](Br)O[C@@H]1[C@@H](CN)NCC[C@H]1C(=O)O[C@H](N)NC(C)(C)C, C14H29BrN4O3 (calculated, gas phase, Å, at the energy minimum)

51
C[C@@H](Br)O[C@@H]1[C@@H](CN)NCC[C@H]1C(=O)O[C@H](N)NC(C)(C)C
C 3.001 3.648 3.338
C 2.505 2.860 2.159
Br 4.089 2.142 1.158
O 1.707 1.836 2.590
C 0.930 1.203 1.555
C -0.428 1.904 1.473
C -1.227 1.528 0.220
N -2.437 2.315 0.036
N -1.249 1.698 2.666
C -1.381 0.287 3.036
C -0.045 -0.430 3.203
C 0.831 -0.268 1.964
C 0.370 -1.148 0.819
O -0.519 -1.964 0.888
O 1.096 -0.929 -0.284
C 0.813 -1.793 -1.439
N 1.903 -1.750 -2.336
N -0.375 -1.266 -2.049
C -1.012 -2.056 -3.133
C -2.464 -1.594 -3.159
C -0.960 -3.562 -2.877
C -0.364 -1.731 -4.475
H 3.525 2.990 4.026
H 3.675 4.436 3.013
H 2.146 4.090 3.850
H 2.022 3.476 1.400
H 1.472 1.286 0.611
H -0.230 2.979 1.409
H -0.596 1.628 -0.664
H -1.522 0.479 0.271
H -2.927 2.356 0.922
H -2.195 3.270 -0.199
H -0.827 2.199 3.438
H -1.951 0.239 3.963
H -1.975 -0.219 2.275
H 0.491 -0.004 4.053
H -0.209 -1.488 3.401
H 1.854 -0.589 2.179
H 0.714 -2.801 -1.029
H 2.755 -2.062 -1.894
H 2.026 -0.809 -2.687
H -1.060 -1.177 -1.308
H -2.971 -1.851 -2.227
H -2.999 -2.072 -3.979
H -2.515 -0.513 -3.293
H -1.381 -3.804 -1.900
H -1.537 -4.087 -3.638
H 0.064 -3.934 -2.921
H -0.909 -2.232 -5.276
H -0.395 -0.657 -4.653
H 0.671 -2.062 -4.500

Rotational constants (GHz): 0.310, 0.134, 0.111
*/
(end of the data)
Thanks Flighty.xxxxx
I wish you’d have taken picture of the eyeball boy…! joking… you’ve had such a crazy weekend – especially with the cat rescue, what a sad story… lucky you were on hand to help though! xxxx
Lol… is the very first eyeball I have EVER painted and weird it looked!!!! Yes, it’s great that the cats are sorted, poor things.xxxxx
You painted some great faces no wonder the kids all have smiles. Goodness that is going to cost a lot of money to put those poor cats to rights – doesn’t your vet give you some kind of discount seeing as you are a rescue centre?
Thanks Elaine…it’s lovely to watch the kids faces light up in smiles when they first look at themselves in the mirror. Gives me such a buzz!
The vets we deal with do give us a slight discount but these cats need a lot of medication over a long period of time which tends to be costly….then there’s flea treatment, worming, neutering, vacinations and chipping. Money doesn’t go far these days……
What a busy Easter! Glad you and hubs had a great evening celebrating his birthday. That is a very sad story about the elderly lady and the cats, but wonderful that you were able to step in and help. And the faces you’ve created are brilliant; I can see from the children’s big grins that they’re all thrilled to bits with their new look!
Hubs and I had a marvelous time….I love going to the old Liverpool pubs, they are full of characters.
Yes, I’m glad the cats are out of the house. It took ages to catch the second cat, we were beginning to despair, but all’s well that ends well!
Kids do love having their faces painted, it’s astonishing how still young children can sit so still! Thanks Wendy.xxxxx
First let me say that’s some of the best face painting I have ever seen:)
Congratulations on the successful outcome of the fair and wonderful that hub’s 55th was a success.
The story about the cats is very poignent – it touched me. A short story could be written .xxxxxxxxxx
Why thank you Janet, a compliment indeed coming from you.
Yes, it is a sad story, it really broke my heart being in the lady’s house and seeing how she lived…..
It was a wonderful result on Monday, we really thought the event would be a wash out, people can be amazing.xxxxx
What a sad story about the cats. Thank goodness there are places like the rescue to take them in. Fund raising in a very good cause.
I’m glad the cats are out of that situation, I think they’ve been through the mill too. There are fewer and fewer places taking animals now and the RSPCA never seem to help, they are overwhelmed I think and have to put many animals to sleep. xxxxx
Wow! What a busy Easter Week-end…….Well eaten and…presumably…well drunken…:roll:
Love those faces…..brilliant! Time for a rest? Hugs! :)x
Thanks Ell. It’s lovely and peaceful now so I’ll have to catch up on my work and chores. xxxxx
Ah – now I understand about your Easter day! It is awful how people’s living conditions deteriorate as they age and become less and less able. Glad you could rescue the cats and at least they will be fed and looked after now, and that will reassure their owner too, I’m sure.
Marvellous face-painting – and how lovely that so many people turned out! So good for kids to come to an animal rescue and see what happens, as well as having fun. Brilliant stuff.
Thanks Gilly. I often wonder how many people slip through the net and suffer alone in horrendous conditions. It’s awful to think of it. I hope this lady recovers and now gets the help she needs. The cats will recover and they are together and will be re-homed together if the lady doesn’t recover.xxxxxx